Even better pulp and yield at Smurfit Kappa Piteå
Sep 1, 2020
Pulp with higher quality, combined with increased yield from the wood raw material, is now a reality for Smurfit Kappa at its mill in Piteå, Sweden. The cooking process technology from Valmet played an important role in the successful rebuild project.

Smurfit Kappa Piteå is one of Europe's largest kraftliner mills with an annual production of 700,000 tonnes of both brown and white-top kraftliner. The mill has a softwood line and a hardwood line, both of which were rebuilt in 2019 with Valmet as the main supplier. During the same period, the mill also upgraded its recovery boiler.
“The aim of these investments was to improve the production process and to get even better quality in our pulp and kraftliner grades,” says Bo Johansson, Technical Manager at Smurfit Kappa Piteå.
Project involved the latest technology and major equipment changes
The new improved pulping process is still based on continuous cooking, but with some major changes. Prior to the rebuild the mill had a total of three digesters – two on the softwood line and one on the hardwood line. Now there are only two digesters, one for each line. To achieve this, some existing equipment has been moved between the lines and new equipment has been added. This has resulted in both higher pulp quality and higher yield.
“Now,” continues Bo Johansson, “the softwood line is giving us even higher quality pulp thanks to the new Continuous Cooking G2 and ImpBin impregnation technology, which are the highlights of the new softwood line delivery. With ImpBin, Valmet’s latest innovation, chip impregnation is done over a longer time, which gives the dual benefits of higher yields from the raw material and more consistent pulp quality. And on the hardwood line we have installed some equipment that previously belonged to the softwood line and added a new pressure diffuser from Valmet to improve our washing.”
“The enormous ImpBin was manufactured in one piece. Weighing 114 tons and measuring 45 meters tall, the pre-impregnation vessel made special demands on transport and installation. The lift into the mill and the installation in a tight space required very careful preparation”.
Many special challenges to be considered
Greger Stubbfält, Project Manager at Smurfit Kappa Piteå, looks back on a demanding project and sees the positive collaborative climate among everyone involved, and Valmet's ability to drive the project forward, as important success factors.
“This rebuild involved many special challenges since it was done in an existing plant that continued to operate normally while most of the work was carried out,” he says. “And I think we have succeeded very well, working together with our suppliers. It’s an excellent example of skillful engineering and good collaboration. In addition, we are pleased to say the project has gone very well from a safety point of view. The rebuild was extremely complex, involving about 1,300 people from more than 100 companies, but we have not had any serious incidents.”
Best startup in 30 years of experience
After a two-week long stop in the spring of 2019, to make the necessary piping and electrical connections, the rebuilt kraftliner mill was started up. Bo Johansson, the technical manager, has long experience in the pulp industry and has worked on many start-ups. But he says he has never participated in any startup of similar complexity that has gone as easily.
“Considering the complexity, this startup where we quickly reached all our set goals for production capacity and quality so quickly, is the best I have experienced in my 30 years. It clearly went better than we expected. The commissioning team from Valmet did a fantastic job and managed to quickly get the processes functioning well. I also believe that the process simulator we used has played an important role in this positive outcome.”
Smurfit Kappa Piteå chose to invest in a process simulator, built by Valmet, where the new cooking equipment and process could be tested before it was actually time for startup and the pressure was on. The simulator was a success and today it is being used for education and problem solving.
Fredrik Jonsson, production technician at Smurfit Kappa Piteå, says that “For training, we chose combined classroom teaching with the simulator training, and now after startup we also use the simulator for problem solving and it is of great value to be able to simulate and solve problems in the simulator.”
“ImpBin has exceeded our expectations, and we haven't had any problems with the chip feeding through ImpBin,” says Fredrik Jonsson (in the middle), together with Greger Stubbfält (to the left) and Bo Johansson (to the right).
Excellent pulp quality, and lower chemical and energy consumption
It has now been more than a year since the rebuilt Smurfit Kappa Piteå mill was restarted. What results have been achieved by the team?
“Tests show that the quality of our pulp is excellent, and we have also gotten very positive feedback from the machine operators in the paper mill who use the pulp. We have exceeded our targets regarding pulp yields from the wood raw material, and we also have been able to reduce our chemical consumption and energy costs. The outlook is very positive, and we are well prepared in terms of pulp quality to meet the market demands for the best kraftliner,” concludes Bo Johansson.
Text Kristofer Sjöblom, Photos Malin Carlborg

Starting at the line with "clockwise seen", write out the rest of the lines further down.

____________
Isomers, computed (isolated molecules, 298.15 K)

**C8H15FO (±0.2 kcal/mol)**

isomer,enthalpy above the lowest of these (kcal/mol)
CCO[C@H]1CCC[C@H](F)C1,0.0
CCO[C@H]1CCC[C@@H](F)C1,0.4

**C8H6ClFO (±0.5 kcal/mol)**

isomer,enthalpy above the lowest of these (kcal/mol)
O=C(CCl)c1cccc(F)c1,0.0
O=CCc1ccc(Cl)cc1F,3.6

**C14H18FN5O2 (±0.3 kcal/mol)**

isomer,enthalpy above the lowest of these (kcal/mol)
O=C(N1C[C@](F)(CO)CC[C@@H]1Nc1ncc[nH]1)n1cccc1,0.0
O=C(N1C[C@](F)(CO)CC[C@H]1Nc1ncc[nH]1)n1cccc1,5.5

**C12H13FN4O2S (±0.9 kcal/mol)**

isomer,enthalpy above the lowest of these (kcal/mol)
O=S(=O)(Nc1cc2ncccc2nn1)[C@H]1CCC[C@@H]1F,0.0
CCOc1ccc(C[C@](F)(/C=N/O)c2nnsn2)cc1,41.9

* * *

Computed heats of reaction (isolated molecules, 298.15 K, machine-learned potential, ±0.7 kcal/mol):

reaction: type; reaction enthalpy (kcal/mol); ΔG (kcal/mol)
CCc1ccc(Br)cc1 + chlorine, ClCl -> ClCCc1ccc(Br)cc1 + hydrogen chloride, Cl: chlorination of a saturated carbon; -28.6; -28.0
CCc1ccc(C(=O)OC)cc1 + methane, C -> CCc1ccc(C)cc1 + methyl formate, COC=O: exchange of groups with methane; 10.5; 7.6
CCc1ccc(C(N)=O)cc1 + nitric acid, O[N+](=O)[O-] -> CCc1ccc(C(N)=O)cc1[N+](=O)[O-] + water, O: nitration of the aromatic ring with nitric acid; -27.9; -26.0
CCc1ccc(C=O)cc1 + hydrogen peroxide, OO -> CCc1ccc(C(=O)O)cc1 + water, O: oxidation of the C(=O)-H group with hydrogen peroxide; -87.2; -85.8
CCc1ccc(CC)cc1 + methane, C -> ethane, CC + CCc1ccc(C)cc1: exchange of groups with methane; 2.7; 0.9
CCc1ccc(CN)cc1 + nitric acid, O[N+](=O)[O-] -> CCc1ccc(CN)cc1[N+](=O)[O-] + water, O: nitration of the aromatic ring with nitric acid; -29.1; -27.1

* * *

Calculated positions (bohr), relaxed molecules. Atoms in the order of the SMILES, hydrogens last

C=CO[C@@H](Br)/C=C\CN:

Bonds of each atom but hydrogen, with their lengths:
C1: C2 2.513, H10 2.038, H11 2.037
C2: C1 2.513, O3 2.583, H12 2.040
O3: C2 2.583, C4 2.612
C4: O3 2.612, Br5 3.798, C6 2.804, H13 2.045
Br5: C4 3.798
C6: C4 2.804, C7 2.524, H14 2.044
C7: C6 2.524, C8 2.834, H15 2.048
C8: C7 2.834, N9 2.757, H16 2.065, H17 2.073
N9: C8 2.757, H18 1.911, H19 1.914

Double bonds: C1=C2, C6=C7

C4 [C@@H]: H13, Br5, C6 clockwise seen from O3
C6=C7 Z: C4 and C8 on the same side

Positions:
C1 2.255 -4.303 3.388
C2 -0.145 -4.699 2.755
O3 -1.525 -3.480 0.944
C4 -0.400 -1.475 -0.295
Br5 2.020 -2.767 -2.921
C6 -2.414 -0.030 -1.606
C7 -2.508 2.460 -2.005
C8 -0.641 4.496 -1.370
N9 1.838 3.565 -0.602
H10 3.462 -2.949 2.459
H11 3.044 -5.430 4.890
H12 -1.306 -6.109 3.663
H13 0.793 -0.343 0.921
H14 -3.959 -1.194 -2.267
H15 -4.180 3.156 -2.961
H16 -1.415 5.611 0.186
H17 -0.563 5.773 -3.001
H18 2.953 5.035 -0.106
H19 2.695 2.686 -2.070

O=CC(=O)CC(=O)[N+](=O)[O-]:

Bonds of each atom but hydrogen, with their lengths:
O1: C2 2.279
C2: O1 2.279, C3 2.873, H11 2.075
C3: C2 2.873, O4 2.276, C5 2.867
O4: C3 2.276
C5: C3 2.867, C6 2.834, H12 2.060, H13 2.059
C6: C5 2.834, O7 2.225, N8 2.947
O7: C6 2.225
N8: C6 2.947, O9 2.320, O10 2.279
O9: N8 2.320
O10: N8 2.279

Double bonds: O1=C2, C3=O4, C6=O7, N8=O9

Positions:
O1 -1.504 -2.033 2.653
C2 -0.946 -3.178 0.763
C3 -0.546 -1.807 -1.730
O4 -0.151 -3.001 -3.627
C5 -0.877 1.041 -1.724
C6 -0.279 2.406 0.686
O7 -1.425 4.004 1.727
N8 2.371 1.693 1.761
O9 3.512 0.046 0.591
O10 3.089 2.804 3.617
H11 -0.729 -5.240 0.684
H12 -2.837 1.487 -2.174
H13 0.323 1.779 -3.226

CC(C)[C@@H]1C(=O)N[C@H]1[SiH3]:

Bonds of each atom but hydrogen, with their lengths:
____________

C4 [C@@H]: H13, Br5, C6 clockwise seen from O3
C6=C7 Z: C4 and C8 on the same side

Positions:
C1 2.255 -4.303 3.388
C2 -0.145 -4.699 2.755
O3 -1.525 -3.480 0.944
C4 -0.400 -1.475 -0.295
Br5 2.020 -2.767 -2.921
C6 -2.414 -0.030 -1.606
C7 -2.508 2.460 -2.005
C8 -0.641 4.496 -1.370
N9 1.838 3.565 -0.602
H10 3.462 -2.949 2.459
H11 3.044 -5.430 4.890
H12 -1.306 -6.109 3.663
H13 0.793 -0.343 0.921
H14 -3.959 -1.194 -2.267
H15 -4.180 3.156 -2.961
H16 -1.415 5.611 0.186
H17 -0.563 5.773 -3.001
H18 2.953 5.035 -0.106
H19 2.695 2.686 -2.070

O=CC(=O)CC(=O)[N+](=O)[O-]:

Bonds of each atom but hydrogen, with their lengths:
O1: C2 2.279
C2: O1 2.279, C3 2.873, H11 2.075
C3: C2 2.873, O4 2.276, C5 2.867
O4: C3 2.276
C5: C3 2.867, C6 2.834, H12 2.060, H13 2.059
C6: C5 2.834, O7 2.225, N8 2.947
O7: C6 2.225
N8: C6 2.947, O9 2.320, O10 2.279
O9: N8 2.320
O10: N8 2.279

Double bonds: O1=C2, C3=O4, C6=O7, N8=O9

Positions:
O1 -1.504 -2.033 2.653
C2 -0.946 -3.178 0.763
C3 -0.546 -1.807 -1.730
O4 -0.151 -3.001 -3.627
C5 -0.877 1.041 -1.724
C6 -0.279 2.406 0.686
O7 -1.425 4.004 1.727
N8 2.371 1.693 1.761
O9 3.512 0.046 0.591
O10 3.089 2.804 3.617
H11 -0.729 -5.240 0.684
H12 -2.837 1.487 -2.174
H13 0.323 1.779 -3.226

CC(C)[C@@H]1C(=O)N[C@H]1[SiH3]:

Bonds of each atom but hydrogen, with their lengths: